Charlie Duke

Roger. Now stand by 1.

Jim Lovell (CDR)

Okay. Hand me the eyepiece. I got Scorpio.

Fred Haise (LMP)

Where's the other one? I'll put it back in here.

Charlie Duke

Hello, Aquarius. Houston. On activation page 16, if you are ready. Over.

Fred Haise (LMP)

Okay. Stand by just 1, Charlie. Jim's going to fish around and see if he's got—he thinks he's got Scorpio. I'm the AOT now. Okay, Charlie, go ahead. I'm on 16 now.

Charlie Duke

Okay. Fred. On page 16, perform the “Docked DPS BURN (PGNS),” that entire sequence down—down through the end of the page, except cross out that “CSM Maneuver to Burn Attitude, then CMC—FREE.” Over.

Fred Haise (LMP)

Yes. I kind of deduced that one, Charlie. Page 16, “Docked DPS BURN (PGNS),” except we'll forget the CSM maneuver.

Charlie Duke

Okay. And you can forget the “APS Follow-up,” too. Okay, on page 17, perform all of the AGS entries and at 4 minutes, we got a change. First line, CB(16) INVERTER 3, CLOSE; line 2, scratch out “Select INVERTER 1.” At—proceeding on down the page, after “ATTITUDE MONITOR,” we'd like you to place the RATE SCALE to “25 degrees a second.” Okay, proceeding on down four more lines to “BALANCE COUPLE,” we'd like to turn “BALANCE COUPLE-OFF.” That's to keep the upfiring jets off of the CSM, in case we have to damp any rates in AGS, though we don't think we will. Then perform the rest of that page as written. Over.

Fred Haise (LMP)

What follows is numbers from a calculation that someone left in the article.
<<<
# Mixtures of solids and their lowest-energy products at 0 K (computed)

Nd2S3 + Tm2S3 = 2 NdTmS3   -14 ± 20 kJ/mol
SnCl2 + AlCl3: no products of lower energy found
TcBr4 + Au: no products of lower energy found
4 HI + Hf = 2 H2 + HfI4   -497 ± 50 kJ/mol
>>>

Okay, on page 17. Do the AGS load at minus 4 minutes; it's CB(11), INVERTER 2, CLOSE, and scratch “Select INVERTER 1.” RATE SCALE changed to “25 degrees a second.” “BALANCE COUPLE,” we'll turn “OFF;” and, incidentally, on the AGS dampen rates point, it brings up the discussion we'd had before, Charlie, on takeovers. You might discuss what it's going to cost us DELTA-V-wise, if we get a control problem, to just shut her off and it take 30 minutes to regroup for a good manual burn.

Charlie Duke

Fred, we already got that story for you, pretty well in hand. We're reviewing it right now. And I'd like to defer that question until later on. Basically, we're just going to shut down and take what we got, and we got a midcourse of about—the maximum of 5 foot per second, anywhere in the burn to get back to free return. That—that's basically the story. We'll give you the mission rules for this burn momentarily. I'd like to proceed on to page 18, at minus 1 minute, scratch “MASTER ARM—ON.” Stand by.

Fred Haise (LMP)

Okay, on page 18, and I've already done that at 1 minute; “MASTER ARM—ON,” I'll scratch —

Jim Lovell (CDR)

— Slipped that … and I won't have anything to do —

Fred Haise (LMP)

— I've already scratched “CB(16) ABORT STAGE—CLOSE” for the previous burn.

Charlie Duke

Okay. We want you to close the CB(16) ABORT STAGE. Over.

Fred Haise (LMP)

Okay. You got some special reason for that?

Charlie Duke

Yes, sir. We like—In case we don't get a manual ON—I mean, an AUTO ON, we're going to back up using the abort stage in the descent-engine command override at ignition plus 1 second. Backing up to page 17, at minus 4 minutes, you read “CB(11) INVERTER 2,” it should be “CB(16) INVERTER 2.” Over.

Next comes calculated results. The text continues afterwards.
=====
# Mg3E (Fm-3m), E = La, Pr, Nd, Pm, Sm, Eu, Dy, Ho, Er, Tm and Yb (computed, ±0.05 eV per atom)

compound  a (Å)  volume per formula unit (Å³)  energy of formation (eV per formula unit)
Mg3La     7.468  104.1                         -0.64
Mg3Pr     7.364  99.8                          -0.57
Mg3Nd     7.350  99.3                          -0.53
Mg3Pm     7.334  98.6                          -0.50
Mg3Sm     7.320  98.1                          -0.45
Mg3Eu     7.528  106.7                         -0.28
Mg3Dy     7.269  96.0                          -0.33
Mg3Ho     7.256  95.5                          -0.32
Mg3Er     7.251  95.3                          -0.27
Mg3Tm     7.247  95.1                          -0.22
Mg3Yb     7.412  101.8                         -0.17

---

# Crystal structures (±5 kJ/mol per atom)

MgY2S4
Space group P-1 (No. 2), 28 atoms in the conventional cell
Cell: a = 7.286 Å, b = 8.697 Å, c = 11.569 Å, α = 100.13 °, β = 96.59 °, γ = 91.61 °
Y ×2 at 0.8614 0.2931 0.6537
Y ×2 at 0.7495 0.1253 0.9965
Y ×2 at 0.6300 0.4473 0.3351
Y ×2 at 0.6398 0.9755 0.3539
Mg ×2 at 0.8643 0.7934 0.6886
Mg ×2 at 0.7566 0.5996 0.9902
S ×2 at 0.8960 0.3525 0.8823
S ×2 at 0.8865 0.8364 0.8970
S ×2 at 0.8463 0.2341 0.4003
S ×2 at 0.7919 0.7164 0.3614
S ×2 at 0.7072 0.0058 0.6055
S ×2 at 0.7010 0.5433 0.6001
S ×2 at 0.5937 0.9380 0.1288
S ×2 at 0.5931 0.3975 0.1059
Volume 179.0 Å³ per formula unit, formation energy -1356 kJ/mol

MgY4S7
Space group Cm (No. 8), 24 atoms in the conventional cell
Cell: a = 12.508 Å, b = 3.780 Å, c = 11.375 Å, β = 105.23 °
Y ×2 at 0.3080 0.0000 0.2055
Y ×2 at 0.1933 0.5000 0.8010
Y ×2 at 0.0008 0.0000 0.0059
Y ×2 at 0.3863 0.5000 0.5679
Mg ×2 at 0.1145 0.0000 0.4219
S ×2 at 0.2563 0.0000 0.6400
S ×2 at 0.2319 0.5000 0.3526
S ×2 at 0.1620 0.5000 0.0507
S ×2 at 0.3402 0.0000 0.9485
S ×2 at 0.4650 0.5000 0.2243
S ×2 at 0.0375 0.0000 0.7851
S ×2 at 0.0043 0.5000 0.4965
Volume 259.4 Å³ per formula unit, formation energy -2665 kJ/mol

Mg3Sb
Space group P6_3/mmc (No. 194), 8 atoms in the conventional cell
Cell: a = 6.223 Å, c = 5.349 Å
Mg ×6 at 0.1649 0.8351 0.7500
Sb ×2 at 0.6667 0.3333 0.7500
Volume 89.7 Å³ per formula unit, formation energy -66 kJ/mol
Same arrangement of atoms: Ti3Ga, Ru3In, Sc3In, Mg3Cd

Mg7Sb
Space group P-6m2 (No. 187), 8 atoms in the conventional cell
Cell: a = 6.311 Å, c = 5.225 Å
Mg ×3 at 0.5010 0.0020 0.5000
Mg ×3 at 0.1695 0.8305 0.0000
Mg ×1 at 0.6667 0.3333 0.0000
Sb ×1 at 0.0000 0.0000 0.5000
Volume 180.2 Å³ per formula unit, formation energy -61 kJ/mol
Same arrangement of atoms: Mg7Cd, LiMg7, CaMg7

---

# Crystal structures (±0.05 eV/atom)

### MgWOs2
Space group Fm-3m (No. 225), 16 atoms in the conventional cell
Cell: a = 6.165 Å
Mg ×4 at 0.0000 0.0000 0.5000; neighbours 8 Os at 2.67 Å, 6 W at 3.08 Å
Os ×8 at 0.2500 0.7500 0.2500; neighbours 4 W at 2.67 Å, 4 Mg at 2.67 Å, 6 Os at 3.08 Å
W ×4 at 0.0000 0.0000 0.0000; neighbours 8 Os at 2.67 Å, 6 Mg at 3.08 Å
Volume 58.6 Å³ per formula unit, formation energy 0.033 eV/atom
Same arrangement of atoms: Y2RhPd, Ti2NiIn, LiRh2In, RuCoGa2

### Mg2P
Space group Pn-3m (No. 224), 6 atoms in the conventional cell, origin choice 2
Cell: a = 5.597 Å
Mg ×4 at 0.0000 0.5000 0.5000; neighbours 2 P at 2.42 Å
P ×2 at 0.7500 0.7500 0.7500; neighbours 4 Mg at 2.42 Å
Volume 87.6 Å³ per formula unit, formation energy -0.008 eV/atom
Same arrangement of atoms: Cu2O, Pt2O, Pd2O, Au2S

### Mg149P
Space group P1 (No. 1), 150 atoms in the conventional cell
=====
-- end --

Fred Haise (LMP)

Okay, I got you, Charlie. 17, “CB(16) INVERTER 2, CLOSE.”

Charlie Duke

Okay, back to page 18. We'll continue on as is at 30 seconds, 10 seconds, 7 seconds, minus 5 seconds. At “ignition,” no ignition and we'll add here, “no ignition, START pushbutton—push; still no ignition, DESCENT ENGINE COMMAND OVERRIDE, ON.” Over.

Jim Lovell (CDR)

I got it out there, but I can't get to see it closer.

Fred Haise (LMP)

Okay, on channel—on page 18, right on down the line, everything holds until after “ignition”; “if no ignition, START pushbutton—push; still no ignition, DESCENT ENGINE COMMAND OVERRIDE switch ON.”

Charlie Duke

Okay, good readback, Fred-o. At plus 15 seconds, scratch “MASTER ARM—OFF;” and at—proceeding on down to “At Engine Cutoff,” it's—after the “MODE CONTROL: PGNS to ATT HOLD,” we'd like a “VERB 76,” and the “Damp Excessive Rates Via the LM Y, Z Translation.” Over.

Expand selection up Contract selection down Close
Fred Haise (LMP)

Okay, scratch “MASTER ARM—OFF” at plus 15, and “At Engine Cutoff” after “MODE CONTROL: PGNS—ATT HOLD,” we want a “VERB 76 ENTER,” and “Damp Excessive rates Via LM Y, Z translation.” And a question on the—propellant quantity, we expect it to get down below 37 percent on this burn. Does that compare with that burn time when you get down to it.

Charlie Duke

That's negative. At this—this burn, we're looking at—not reaching 37 percent, so I don't think we'll have to perform that step. We will verify that for you. Okay. One other statement: “At Engine Cutoff, if manual start, then at 30 feet per second to go, throttle to 40 percent. At DELTA-V equals zero, stop pushbutton, push.” Over.

Fred Haise (LMP)

Okay, Charlie. If a manual start, that was throttle to 40 percent at—Was that 30 foot per second to go?

Charlie Duke

That's affirmative. At 30 foot per second to go.

Fred Haise (LMP)

Okay. Then it's stop pushbutton at VGO equals zero?

Charlie Duke

That's affirmative. What we want to do, if we got a manual start, we're going to have to shut down manually, and, to get a better guided cut-off at 30 foot per second to go, we want you to throttle at 40 and acceleration is within reason there, and we feel like we can get a good manual cut-off. Over.

Charlie Duke

Okay. Now, Fred, that was good in the checklist. That's all. We'll have the powerdown checklist for you momentarily, and we'd like to ask you if you plan to use the DPS burn card. If you do, we have some changes to that. Over.

Fred Haise (LMP)

Okay. Let me get ahold of this … right now.

Charlie Duke

Let me know when you are ready to copy. Over.

Charlie Duke

Okay. The first two lines are okay. CB—third line, CB(11) and (16): STAB/CONTROL, all CLOSED except CB(11) AEA, OPEN; ABORT STAGE, OPEN; AELD, OPEN. CB(16) AELD, OPEN. Over.

Fred Haise (LMP)

Okay, on the DPS burn card, third line should read CB(11) and (16): STAB/CONTROL CBs all CLOSED, except CB(11) AEA, OPEN; ABORT STAGE, OPEN; AELD, OPEN; CB (16) AELD, OPEN.

Charlie Duke

Okay. Good readback. Proceeding on down the page. “BALANCE COUPLE” switch, “BALANCE COUPLE OFF.” Okay, down to the TTCA—it's the last line before minus 2 minutes—“TTCA COMMANDER THROTTLE, MINIMUM; LMP TTCA to JETS.” At minus 2 minutes, scratch “400 plus 1.” At minus 1 minute, scratch “MASTER ARM, ON.” At minus 10 seconds, add “MANUAL ULLAGE.” At plus 5 seconds, scratch “DESCENT ENGINE COMMAND OVERRIDE, ON;” add “TTCA, 40 percent.” Okay, the same comments apply about the manual start: “At the ignition time, if no start, manual START pushbutton, push; if still no start, DESCENT ENGINE COMMAND OVERRIDE, ON.” And the same comments apply to shutting down at manual start. Over.

Fred Haise (LMP)

Okay. The same comments. I'll start at the top again here. Okay. “BALANCE COUPLE” should be changed to “OFF.” Under TTCA, it should be “LMP TTCA” to “JET.” Scratch “400 plus 1” at minus 2; scratch “MASTER ARM, ON” at minus 1. Add at minus 10 seconds “MANUAL ULLAGE”; add ignition—can add the comment about “If no start, START pushbutton, push; still no start, DESCENT ENGINE COMMAND OVERRIDE, ON.” At the plus 5-second point, scratch “DESCENT ENGINE COMMAND OVERRIDE, ON,” and add “TTCA to 40 percent,” and the same comment applies at engine stop to perform.

Jim Lovell (CDR)

We really don't use this card at that time.

Charlie Duke

Roger, Fred-o. Now we aren't—also at minus 30 seconds, we aren't looking at an AGS burn so you can scratch “ABORT pushbutton, push,” and at DELTA-V equal to zero, scratch “ABORT pushbutton, reset.” Over.

Fred Haise (LMP)

Okay. Minus 30 for AGS burn, “ABORT pushbutton, push” is scratched, and at DELTA-V equals zero, “ABORT pushbutton, reset” is scratched.

Charlie Duke

Okay, you got it, babe. We'll have some mission rules for you momentarily, and the powerdown checklist and also a PTC setup. Over.

Charlie Duke

Go ahead, Jim. Over.

Jim Lovell (CDR)

Roger. Be advised I'm now seeing Antares and Nunki in the AOT, and I just wanted to know whether you want me to try to do a P52.

Charlie Duke

Roger. Stand by. We copy the stars you are seeing. Stand by on a P52.

Fred Haise (LMP)

Not very far apart. Put the card back up, Jim —

Jim Lovell (CDR)

It's better than Antares and Shaula.

Fred Haise (LMP)

Yes. Sure is. That's right.

Jim Lovell (CDR)

We got pretty good … I'll do an AUTO P52 to Antares. That's the way I'll get it up there.

Charlie Duke

Hey, Houston—correction—Aquarius, Houston. We're satisfied with our present alinement. We don't want you to waste any more RCS gas trying to do this P52, and be advised you guys are hot mike, if you haven't heard. Over.

Jim Lovell (CDR)

Okay, understand.

Expand selection down Contract selection up

Spoken on April 14, 1970, 10:29 p.m. UTC (54 years, 8 months ago). Link to this transcript range is: Tweet

Fred Haise (LMP)

How's your memory there, Charlie?

Charlie Duke

Okay, we're putting Vance back on. Stand by.

Jim Lovell (CDR)

Okay, okay, let's go back to that P52 … now the attitude.

Jim Lovell (CDR)

Yes. I want to make sure I got it.

Fred Haise (LMP)

Okay. … Okay. You want these numbers? Or do you want the numbers from these.

Fred Haise (LMP)

Pads. You got the G&N dictionary?

Jim Lovell (CDR)

I got 13 20 going now.

Jim Lovell (CDR)

… Just a … These are those 13 20 angles here. Up here. Right here.

Fred Haise (LMP)

One on. And Houston, Aquarius.

Fred Haise (LMP)

Oh, about how long we got before we're going to have to go to work here, Vance. Kind of like to get a bite to eat, maybe.

Vance Brand (CAPCOM)

Okay. We have a—a couple of pads to give you and stand by. Let's—we'll check to see if we have anything else.

Fred Haise (LMP)

Hold on to that, baby. Where's that G&N book? You got it over there?

Jim Lovell (CDR)

Here we go. Here, you want me to start copying —

Fred Haise (LMP)

No, you've got it right here.

Vance Brand (CAPCOM)

Okay. About all we have to do is to send up your state vectors and target loads, and that will have to wait a couple of minutes until we get ready to do so. And if you're ready to copy, I can give you the P30 maneuver pad for PC plus 2, and after that, probably you should eat and then we'll regroup again to send up other things. Over.

Fred Haise (LMP)

Okay. I'm ready to copy a P30, a PC plus 2.

Vance Brand (CAPCOM)

Okay. Okay, this is a preliminary P30 LM maneuver PC plus 2. Starting NOUN 33: 079:27:40.07; plus 0819.2, minus 0020.0, minus 0218.9; NA; plus 0020.9, 0848.2; 420, 274, 082; plus 0820.3, minus 0020.0, minus 0215.0. Comments. Ullage is two jets for 10 seconds. CSM weight, 62480. LM weight 33576. And the following is the DPS throttle profile: 5 seconds at minimum followed by 21 seconds at 40 percent, and the remainder at MAX. Over.

Fred Haise (LMP)

Okay. PC plus 2. 079:27:40.07; plus 0819.2, minus 0020.0, minus 0218.9; NA; plus 0020.9, 0848.2; 420, 274, 082; plus 0820.3, minus 0020.0, minus 0215.0; the rest N/A. Under remarks: ullage, two jets 10 seconds; CSM weight 62480; LM weight 33576. DPS throttle profile: 5 seconds at idle; 21 seconds at 40 percent; remainder at MAX.

Vance Brand (CAPCOM)

Roger; that's correct, Fred. If you'll take out a maneuver pad, I'll give you some landing information. Over.

Fred Haise (LMP)

Okay, you're talking in the CSM update book?

Fred Haise (LMP)

You got it right here. Make sure and scratch the … —

/*
# Relaxed crystal structures (computed, machine-learned potential, ±0.03 eV per atom)

Bi4Te3
Space group R-3m (No. 166), 21 atoms in the conventional cell
Cell: a = 4.440 Å, c = 41.624 Å
Bi ×6 at 0.3333 0.6667 0.9524
Bi ×6 at 0.3333 0.6667 0.8133
Te ×3 at 0.3333 0.6667 0.6667
Te ×6 at 0.6667 0.3333 0.9112
Volume 236.9 Å³ per formula unit, formation energy −0.99 eV per formula unit

Bi8Te9
Space group R-3m (No. 166), 51 atoms in the conventional cell
Cell: a = 4.405 Å, c = 102.125 Å
Bi ×6 at 0.0000 0.0000 0.8251
Bi ×6 at 0.3333 0.6667 0.7842
Bi ×6 at 0.6667 0.3333 0.9804
Bi ×6 at 0.6667 0.3333 0.9218
Te ×6 at 0.0000 0.0000 0.7031
Te ×6 at 0.6667 0.3333 0.8655
Te ×6 at 0.0000 0.0000 0.9385
Te ×6 at 0.0000 0.0000 0.7649
Te ×3 at 0.3333 0.6667 0.6667
Volume 572.1 Å³ per formula unit, formation energy −2.74 eV per formula unit

* * *

# Relaxed crystal structures (±4 kJ/mol per atom)

ThBiTe
Space group P4/nmm (No. 129), 6 atoms in the conventional cell, origin choice 2
Cell: a = 4.473 Å, c = 9.109 Å
Th ×2 at 0.2500 0.2500 0.7262; neighbours 5 Te at 3.26–3.28 Å, 4 Bi at 3.35 Å, 4 Th at 4.47 Å
Bi ×2 at 0.2500 0.7500 0.0000; neighbours 4 Bi at 3.16 Å, 4 Th at 3.35 Å
Te ×2 at 0.2500 0.2500 0.3686; neighbours 5 Th at 3.26–3.28 Å
Volume 91.1 Å³ per formula unit, formation energy -319 kJ/mol
Same arrangement of atoms: PrSbTe, USnTe

---

Th2BiTe
Space group Fm-3m (No. 225), 16 atoms in the conventional cell
Cell: a = 7.702 Å
Th ×8 at 0.7500 0.2500 0.2500; neighbours 4 Te at 3.34 Å, 4 Bi at 3.34 Å, 6 Th at 3.85 Å
Bi ×4 at 0.0000 0.5000 0.5000; neighbours 8 Th at 3.34 Å
Te ×4 at 0.0000 0.0000 0.5000; neighbours 8 Th at 3.34 Å
Volume 114.2 Å³ per formula unit, formation energy -415 kJ/mol
Same arrangement of atoms: Yb2AuGe, Tm2OsGa, Gd2HgIn, Rb2AuHg

---

Tl9BiTe6
Space group I4/m (No. 87), 32 atoms in the conventional cell
Cell: a = 8.778 Å, c = 12.927 Å
Tl ×16 at 0.6533 0.1414 0.8401; neighbours 4 Te at 3.16–3.51 Å, 3 Tl at 3.46–3.48 Å
Tl ×2 at 0.0000 0.0000 0.0000; neighbours 6 Te at 3.31–3.40 Å
Bi ×2 at 0.5000 0.5000 0.0000; neighbours 6 Te at 3.15–3.19 Å
Te ×4 at 0.0000 0.0000 0.7437; neighbours 1 Bi at 3.15 Å, 5 Tl at 3.31–3.51 Å
Te ×8 at 0.1522 0.3305 0.5000; neighbours 7 Tl at 3.16–3.42 Å, 1 Bi at 3.19 Å
Volume 498.0 Å³ per formula unit, formation energy -419 kJ/mol

---

TlBiTe2
Space group P4/mmm (No. 123), 4 atoms in the conventional cell
Cell: a = 4.510 Å, c = 6.352 Å
Tl ×1 at 0.0000 0.0000 0.0000; neighbours 6 Te at 3.18 Å
Bi ×1 at 0.5000 0.5000 0.5000; neighbours 6 Te at 3.18 Å
Te ×1 at 0.0000 0.0000 0.5000; neighbours 2 Tl at 3.18 Å, 4 Bi at 3.19 Å
Te ×1 at 0.5000 0.5000 0.0000; neighbours 2 Bi at 3.18 Å, 4 Tl at 3.19 Å
Volume 129.2 Å³ per formula unit, formation energy -68 kJ/mol
Same arrangement of atoms: SrCdO2, U2AsSe, MgCrS2, Eu2PCl


Polymorphs of Hg4SbO6 (calculated, ±1.7 kcal/mol)

1) P-1, 160.8 Å³ per formula unit, relative energy 0.0 kcal/mol; a = 5.740 Å, b = 5.936 Å, c = 6.133 Å, α = 65.5 °, β = 65.3 °, γ = 61.6 °
   Hg (0.703, 0.213, 0.894): 5 O at 2.18–2.75 Å
   Hg (0.902, 0.391, 0.306): 3 O at 2.16–2.27 Å
   Sb (0.500, 0.000, 0.500): 6 O at 2.00–2.02 Å
   O (0.424, 0.675, 0.753): 1 Sb at 2.02 Å, 3 Hg at 2.25–2.42 Å
   O (0.843, 0.785, 0.290): 1 Sb at 2.00 Å, 3 Hg at 2.16–2.75 Å
   O (0.721, 0.965, 0.702): 1 Sb at 2.01 Å, 2 Hg at 2.18 Å
2) Fmmm, 172.4 Å³ per formula unit, relative energy 68.8 kcal/mol; a = 6.637 Å, b = 6.657 Å, c = 15.606 Å
   Hg (0.000, 0.500, 0.391): 4 O at 2.05–2.22 Å, 1 Hg at 2.66 Å
*/

Fred Haise (LMP)

Okay, which—which one we want? P37?

Jim Lovell (CDR)

What kind of a maneuver pad do you want, Vance?

Vance Brand (CAPCOM)

This is a CSM maneuver pad for—to monitor PC plus 2. And it's going to be mainly blank except I want to give you your NOUN 61 latitude and longitude range to go for the EMS and that sort of thing.

Vance Brand (CAPCOM)

Okay, at the top, purpose is monitor PC plus 2; everything is blank until you get down to NOUN 61. Latitude as follows: minus 21.47, minus 165.00; 1166.0, 36291, 142:39:20. Over.

Fred Haise (LMP)

Okay, monitor PC plus 2 pad. NOUN 81: minus 21.47, minus 165.00; 1166.0, 36291, 142:39:20.

Vance Brand (CAPCOM)

Roger; that's correct, Fred-o. And we—now would like to get you in a configuration to uplink your state vector and target load. So, if you're ready to copy, I have some circuit breaker changes for you. Over.

Vance Brand (CAPCOM)

Okay, circuit breaker panel 11 UPDATA LINK, CLOSE; PRIMARY POWER AMPL, panel 16, CLOSE; VOICE FUNCTION to VOICE; RANGE—RANGING FUNCTION to RANGING; TM bit rate, HI; and then P00 and DATA.

Fred Haise (LMP)

Okay, we're now in P00 and DATA, and switches and breakers are configured. You got it.

Vance Brand (CAPCOM)

Okay, thank you. You're coming in loud and clear.